~~~
## Coordination of Mo by F alone, 74 crystal sites (calculated, from a machine-learned potential)

- 6: share 85%
- 7: share 15%


## Polymorphs of MoF6 (±1.1 kcal/mol)

A) Im-3m, 126.8 Å³ per formula unit, relative energy 5.3 kcal/mol; a = 6.330 Å
   Mo (0.000, 0.000, 0.000): 6 F at 1.82 Å
   F (0.000, 0.713, 0.000): 1 Mo at 1.82 Å
B) Pnma, 96.5 Å³ per formula unit, relative energy 0.0 kcal/mol; a = 9.284 Å, b = 8.482 Å, c = 4.903 Å
   Mo (0.373, 0.750, 0.586): 6 F at 1.82 Å
   F (0.512, 0.250, 0.713): 1 Mo at 1.82 Å
   F (0.239, 0.402, 0.932): 1 Mo at 1.82 Å
   F (0.743, 0.250, 0.113): 1 Mo at 1.82 Å
   F (0.985, 0.599, 0.759): 1 Mo at 1.82 Å


## Polymorphs of MgMoF5 (±5 kJ/mol)

a) C2/c, 92.4 Å³ per formula unit, energy above the lowest 0.0 kJ/mol; a = 8.593 Å, b = 6.353 Å, c = 7.497 Å, β = 115.4 °
   Mg (0.500, 0.021, 0.750): 5 F at 1.90–2.16 Å
   Mo (0.500, 0.500, 0.500): 6 F at 2.02–2.07 Å
   F (0.500, 0.639, 0.250): 2 Mo at 2.07 Å, 1 Mg at 2.16 Å
   F (0.257, 0.954, 0.143): 1 Mg at 1.90 Å, 1 Mo at 2.02 Å
   F (0.520, 0.190, 0.449): 1 Mg at 1.96 Å, 1 Mo at 2.03 Å
b) P2_1/c, 92.0 Å³ per formula unit, energy above the lowest 5.1 kJ/mol; a = 5.090 Å, b = 10.029 Å, c = 7.614 Å, β = 108.7 °
   Mg (0.518, 0.006, 0.714): 6 F at 1.91–2.41 Å
   Mo (0.100, 0.759, 0.867): 6 F at 1.99–2.08 Å
   F (0.416, 0.886, 0.880): 1 Mg at 1.93 Å, 1 Mo at 2.03 Å
   F (0.355, 0.603, 0.986): 2 Mg at 1.99–2.07 Å, 1 Mo at 2.05 Å
   F (0.141, 0.413, 0.746): 1 Mg at 1.91 Å, 1 Mo at 1.99 Å
   F (0.235, 0.138, 0.670): 1 Mg at 1.91 Å, 1 Mo at 2.04 Å
   F (0.142, 0.670, 0.630): 2 Mo at 2.07 Å, 1 Mg at 2.41 Å

-----

## Crystal structures (computed, ±5 kJ/mol per atom)

### BaGe2O5
Space group Cmce (No. 64), 64 atoms in the conventional cell
Cell: a = 5.516 Å, b = 9.811 Å, c = 14.197 Å
Ba ×8 at 0.0000 0.3367 0.5802
Ge ×8 at 0.0000 0.0035 0.6403
Ge ×8 at 0.5000 0.1717 0.6820
O ×16 at 0.2434 0.4100 0.4070
O ×8 at 0.7500 0.2463 0.7500
O ×8 at 0.0000 0.0048 0.7616
O ×8 at 0.0000 0.3315 0.9000
Volume 96.0 Å³ per formula unit, formation energy -1856 kJ/mol

### SmPt2Si2
Space group P4/nmm (No. 129), 10 atoms in the conventional cell, origin choice 2
Cell: a = 4.183 Å, c = 9.795 Å
Sm ×2 at 0.7500 0.7500 0.7451
Si ×2 at 0.7500 0.7500 0.1336
Si ×2 at 0.2500 0.7500 0.5000
Pt ×2 at 0.2500 0.2500 0.6228
Pt ×2 at 0.7500 0.2500 0.0000
Volume 85.7 Å³ per formula unit, formation energy -535 kJ/mol
Same arrangement of atoms: SrAu2Ga2, SmAu2Al2, CePd2Ga2, LaPd2Ga2

### AgYbS2
Space group P4/mmm (No. 123), 4 atoms in the conventional cell
Cell: a = 3.877 Å, c = 5.333 Å
Yb ×1 at 0.0000 0.0000 0.5000
Ag ×1 at 0.5000 0.5000 0.0000
S ×1 at 0.5000 0.5000 0.5000
S ×1 at 0.0000 0.0000 0.0000
Volume 80.2 Å³ per formula unit, formation energy -490 kJ/mol
Same arrangement of atoms: SmEuS2, MgNiO2, PrUN2, AgSnTe2

### Ba2MgCoWO6
Space group P-1 (No. 2), 11 atoms in the conventional cell
Cell: a = 5.317 Å, b = 5.666 Å, c = 6.218 Å, α = 63.82 °, β = 73.75 °, γ = 88.78 °
Ba ×2 at 0.6886 0.1961 0.6044
Mg ×1 at 0.0000 0.5000 0.0000
Co ×1 at 0.0000 0.0000 0.0000
W ×1 at 0.5000 0.5000 0.0000
O ×2 at 0.2990 0.3661 0.8315
O ×2 at 0.2784 0.8085 0.8909
O ×2 at 0.7873 0.6717 0.7025
Volume 160.2 Å³ per formula unit, formation energy -2486 kJ/mol
~~~

Starting at the line with "0.7500 0.2500", write out the rest of the lines further up.

Pt ×2 at 0.7500 0.2500 0.0000
Volume 85.7 Å³ per formula unit, formation energy -535 kJ/mol
Same arrangement of atoms: SrAu2Ga2, SmAu2Al2, CePd2Ga2, LaPd2Ga2

### AgYbS2
Space group P4/mmm (No. 123), 4 atoms in the conventional cell
Cell: a = 3.877 Å, c = 5.333 Å
Yb ×1 at 0.0000 0.0000 0.5000
Ag ×1 at 0.5000 0.5000 0.0000
S ×1 at 0.5000 0.5000 0.5000
S ×1 at 0.0000 0.0000 0.0000
Volume 80.2 Å³ per formula unit, formation energy -490 kJ/mol
Same arrangement of atoms: SmEuS2, MgNiO2, PrUN2, AgSnTe2

### Ba2MgCoWO6
Space group P-1 (No. 2), 11 atoms in the conventional cell
Cell: a = 5.317 Å, b = 5.666 Å, c = 6.218 Å, α = 63.82 °, β = 73.75 °, γ = 88.78 °
Ba ×2 at 0.6886 0.1961 0.6044
Mg ×1 at 0.0000 0.5000 0.0000
Co ×1 at 0.0000 0.0000 0.0000
W ×1 at 0.5000 0.5000 0.0000
O ×2 at 0.2990 0.3661 0.8315
O ×2 at 0.2784 0.8085 0.8909
O ×2 at 0.7873 0.6717 0.7025
Volume 160.2 Å³ per formula unit, formation energy -2486 kJ/mol